Despite the considerable focus on the rural and agricultural sectors in the Budget, commodity market participants have been disappointed on a few fronts.

One major expectation was the removal of commodity transaction tax (CTT) which was introduced in July 2013, which hasn’t come about. Trading volumes on the bourses have dropped sharply in the last three years with the declines attributed to CTT, global commodity price declines and the NSEL crisis. Trading volume at the MCX has shrunk by a third in 2014-15 from its peak of ₹1.5 lakh crore in 2011-12. At the NCDEX, trading turnover has almost halved to ₹10 lakh crore in this period.

One also hoped that the Finance Minister would finally let financial institutions, including asset management companies, participate in commodity futures. This would have broadened commodity market participation and helped check market manipulation by unscrupulous traders. Companies exposed to commodity price risks would be able to devise better hedging strategies. Analysts were also expecting that following the merger of FMC with SEBI, new products such as options and indices would be introduced.

Calculated bond lengths and angles (isolated molecules, atoms numbered as in the SMILES, hydrogens last):

CN[C@@]12C[C@@H](NN)COC[C@H]1C[C@@H](C(N)=O)N[C@@H]2F

{"bond": "C1-N2", "length_angstrom": 1.457}
{"bond": "N2-C3", "length_angstrom": 1.463}
{"bond": "C3-C4", "length_angstrom": 1.542}
{"bond": "C4-C5", "length_angstrom": 1.522}
{"bond": "C5-N6", "length_angstrom": 1.465}
{"bond": "N6-N7", "length_angstrom": 1.427}
{"bond": "C5-C8", "length_angstrom": 1.542}
{"bond": "C8-O9", "length_angstrom": 1.412}
{"bond": "O9-C10", "length_angstrom": 1.411}
{"bond": "C10-C11", "length_angstrom": 1.528}
{"bond": "C11-C12", "length_angstrom": 1.523}
{"bond": "C12-C13", "length_angstrom": 1.526}
{"bond": "C13-C14", "length_angstrom": 1.521}
{"bond": "C14-N15", "length_angstrom": 1.356}
{"bond": "C14=O16", "length_angstrom": 1.215}
{"bond": "C13-N17", "length_angstrom": 1.465}
{"bond": "N17-C18", "length_angstrom": 1.422}
{"bond": "C18-F19", "length_angstrom": 1.413}
{"bond": "C11-C3", "length_angstrom": 1.550}
{"bond": "C18-C3", "length_angstrom": 1.534}

{"angle": "C1-N2-C3", "value_degrees": 119.2}
{"angle": "N2-C3-C4", "value_degrees": 108.5}
{"angle": "N2-C3-C11", "value_degrees": 117.5}
{"angle": "N2-C3-C18", "value_degrees": 103.1}
{"angle": "C4-C3-C11", "value_degrees": 112.6}
{"angle": "C4-C3-C18", "value_degrees": 108.4}
{"angle": "C11-C3-C18", "value_degrees": 106.0}
{"angle": "C3-C4-C5", "value_degrees": 115.9}
{"angle": "C4-C5-N6", "value_degrees": 109.5}
{"angle": "C4-C5-C8", "value_degrees": 111.2}
{"angle": "N6-C5-C8", "value_degrees": 107.2}
{"angle": "C5-N6-N7", "value_degrees": 113.9}
{"angle": "C5-C8-O9", "value_degrees": 114.3}
{"angle": "C8-O9-C10", "value_degrees": 113.9}

CN[C@@]12C[C@@H](NN)COC[C@H]1C[C@@H](C(N)=O)N[C@H]2F

{"bond": "C1-N2", "length_angstrom": 1.464}
{"bond": "N2-C3", "length_angstrom": 1.467}
{"bond": "C3-C4", "length_angstrom": 1.547}
{"bond": "C4-C5", "length_angstrom": 1.522}
{"bond": "C5-N6", "length_angstrom": 1.461}
{"bond": "N6-N7", "length_angstrom": 1.431}
{"bond": "C5-C8", "length_angstrom": 1.547}
{"bond": "C8-O9", "length_angstrom": 1.417}
{"bond": "O9-C10", "length_angstrom": 1.410}
{"bond": "C10-C11", "length_angstrom": 1.523}
{"bond": "C11-C12", "length_angstrom": 1.529}
{"bond": "C12-C13", "length_angstrom": 1.523}
{"bond": "C13-C14", "length_angstrom": 1.524}
{"bond": "C14-N15", "length_angstrom": 1.351}
{"bond": "C14=O16", "length_angstrom": 1.217}
{"bond": "C13-N17", "length_angstrom": 1.466}
{"bond": "N17-C18", "length_angstrom": 1.437}
{"bond": "C18-F19", "length_angstrom": 1.385}
{"bond": "C11-C3", "length_angstrom": 1.551}
{"bond": "C18-C3", "length_angstrom": 1.539}

{"angle": "C1-N2-C3", "value_degrees": 117.2}
{"angle": "N2-C3-C4", "value_degrees": 113.3}
{"angle": "N2-C3-C11", "value_degrees": 108.1}
{"angle": "N2-C3-C18", "value_degrees": 108.7}
{"angle": "C4-C3-C11", "value_degrees": 112.1}
{"angle": "C4-C3-C18", "value_degrees": 110.2}
{"angle": "C11-C3-C18", "value_degrees": 103.9}
{"angle": "C3-C4-C5", "value_degrees": 115.4}
{"angle": "C4-C5-N6", "value_degrees": 107.9}
{"angle": "C4-C5-C8", "value_degrees": 111.4}
{"angle": "N6-C5-C8", "value_degrees": 108.4}
{"angle": "C5-N6-N7", "value_degrees": 109.1}
{"angle": "C5-C8-O9", "value_degrees": 113.4}
{"angle": "C8-O9-C10", "value_degrees": 113.2}

CN[C@@]12C[C@@H](OC(F)(F)F)CC[C@H](/C=N/O)C[C@@H]1CC[C@@H]2C

{"bond": "C1-N2", "length_angstrom": 1.457}
{"bond": "N2-C3", "length_angstrom": 1.475}
The text goes on here.

Good moves While these proposals were missing in the Budget, Arun Jaitley has proposed several other measures that have direct and indirect implications for commodity markets in general, and agri commodities in particular.

Plans to allow higher foreign direct investments (FDI) in commodity exchanges will provide additional resources to exchanges for improving infrastructure and upgrading technology. A comprehensive crop insurance scheme will encourage farmers to take on more risk in cultivation and produce those commodities which are demanded by the market rather than being guided by support and procurement prices. That would help in aligning supply with emerging demand patterns.

-- calculated results --
# Computed bond strengths of O=Cc1ccc2cc[nH]c2c1 (isolated molecules, 298.15 K, from a machine-learned potential, ±0.5 kcal/mol)

bond: radicals formed | bond dissociation enthalpy (kcal/mol)
C-H: O=[C]c1ccc2cc[nH]c2c1 + [H] | 90.8
N-H: O=Cc1ccc2c(c1)[N]C=C2 + [H] | 94.0
C-C: [CH]=O + [c]1ccc2cc[nH]c2c1 | 101.0
C-H: O=Cc1c[c]c2cc[nH]c2c1 + [H] | 113.4
C-H: O=Cc1[c]cc2cc[nH]c2c1 + [H] | 113.7
C-H: O=Cc1[c]c2[nH]ccc2cc1 + [H] | 114.5
C-H: O=Cc1ccc2c[c][nH]c2c1 + [H] | 119.2
C-H: O=Cc1ccc2[c]c[nH]c2c1 + [H] | 120.2

A sudden and sharp rise in the prices of specific agri-commodities often leads to knee-jerk reactions in the form of bans on futures trading. That impedes participation in commodity futures market as such actions usually result in real or notional financial losses to traders. Rising prices of pulses in the last couple of quarters are a red flag in this context. Therefore, increased Budget allocation for production, import and buffer stocking of pulses is expected to stabilise the prices of pulses, and pre-empt such risks.

The most important Budget proposal is undoubtedly the announcement on creation of a common and unified national electronic market platform that will phase out the role of middle-men in the sale and purchase of agri-commodities in government-regulated APMC mandis . It is hoped this will bring buyers and sellers across the length and breadth of the country in direct contact with each other.

Unrelated to the article above, simulation data:
<<<
Computed bonds broken and formed (gas phase, 298.15 K, bond dissociation enthalpies in kJ/mol, machine-learned potential, ±2 kJ/mol)

CSC=NO + C -> CO + CSC=N
Broken: O-N in CSC=NO 251.5, C-H in C 438.0
Formed: O-C in CO 384.1, N-H in CSC=N 372.8
ΔH = 689.5 - 756.9 = -67.4 kJ/mol

C#CC1CCN(C(=O)OC)CC1 + C -> COC + C#CC1CCN(C=O)CC1
Broken: O-C in C#CC1CCN(C(=O)OC)CC1 408.4, C-H in C 438.0
Formed: O-C in COC 349.5, C-H in C#CC1CCN(C=O)CC1 394.0
ΔH = 846.4 - 743.5 = 102.9 kJ/mol

CC(C)(C)N1C=CCC1 + Br -> CC(C)(Br)N1C=CCC1 + C
Broken: C-C in CC(C)(C)N1C=CCC1 336.3, Br-H in Br 364.7
Formed: C-Br in CC(C)(Br)N1C=CCC1 288.5, C-H in C 438.0
ΔH = 701.0 - 726.5 = -25.5 kJ/mol

O=C(O)Cc1ncccn1 + F -> O=C(O)CF + c1cncnc1
Broken: C-C in O=C(O)Cc1ncccn1 406.4, F-H in F 570.3
Formed: C-F in O=C(O)CF 435.2, C-H in c1cncnc1 455.4
ΔH = 976.7 - 890.6 = 86.1 kJ/mol

* * *

## Enthalpies of isomers of C8H5N3O2S (calculated, gas phase, 298.15 K, from a machine-learned potential, ±0.6 kcal/mol)

isomer	enthalpy above the lowest of these (kcal/mol)
O=C(Oc1cnsn1)c1cccnc1	0.0
O=C(Oc1ccccc1)c1nnsn1	16.7
O=C(Oc1cccnn1)c1cnsc1	21.1
>>>
-- end --

At present, India’s markets for agri commodities are fragmented. That leads to high prices in some parts of the country facing supply shortages of a specific commodity, while there are price declines in other regions that have excess supply. Speculators and black marketers exploit these situations at the cost of both consumers and farmers.

The creation of an interconnected and online marketplace will improve market transparency and lead to genuine price discovery in agri-commodity markets. That will reduce price volatility, bring in smaller market participants, increase trading volumes and make life difficult for market manipulators as it is markets with lower trading volumes that are prone to being manipulated.

The success of Karnataka in establishing a state-wide agricultural market by bringing in over 100 APMCs on a common platform gives the confidence that the idea of a common national market can work. Going forward, we may see substantially increased trading in agri commodities. No doubt, Budget 2016 is a big positive for agri-commodities. Removal of the CTT is another positive move that the government should consider for creating a vibrant commodity market.

The writer is Vice-President and Head Agriculture, Food and Retail at Biznomics Consulting